When 49 innocent lives were cut short by a pro-ISIS American shooter who opened fire in a gay nightclub in Orlando, Republican Presidential candidate Donald Trump argued that the attack proved that the growing threat of terrorism inside the United States can only be contained with bans on immigration.
In his attempt to mix facts with fiction, Trump brought up the “tremendous flow” of Syrian refugees in his remarks even though Syrian refugees have nothing to do with this case. The hundreds of Syrian refugees we met over the last couple of years are escaping heinous crimes similar to the ones committed by the Orlando shooter. They all have family members who have been killed because of their political affiliation, their religion, or their sexual orientation.
What Trump doesn’t mention is that the shooter, who despite being investigated by the FBI for radicalism and described by coworkers as unstable, was able to walk into a store and legally purchase the guns used to massacre scores of victims.
In addressing the tragedy, Trump advanced his guns-for-all and anti-immigrant agendas. In telling the NRA’s “guns don’t kill” story, he implied that the Orlando shooter was a foreigner because his parents were born outside the United States and called for the overhaul of the US immigration system. The problem with his logic is clear; none of these points he so aggressively claims has anything to do with this case. Guns, however, have everything to do with it.
Here is what Trump conveniently left out:
Firearms result in approximately 30,000 deaths each year in this country, while terrorists have caused a total of 3,380 American deaths since 2001. For every American who has died at the hand of terrorists during that same time period, more than 120 Americans have been killed by perpetrators using firearms, many obtained legally. All deaths are equally disturbing and tragic. And of course there is a connection between terrorism and firearms. Like Orlando, sixty-seven percent of fatal terrorist attacks between 1970 and 2014 involved firearms. Terrorists’ easy and hassle-free access to guns is disturbing to say the least. But whether a shooting is labeled as an act of terrorism or not, the fact remains that firearms threaten the safety of thousands of Americans each year. Trump’s alliance with the NRA ensures that these data don’t matter. Facts, it seems, are Trump’s number one enemy.
Instead of focusing on the glaringly obvious problem of easy access to guns by terrorists and those who are mentally-ill, Trump talks about closing our country’s borders. This is how he distracts us from the real issue.
Trump would like us to believe that the Orlando tragedy was enabled by immigration. The fact that the gunman was born in New York, less 10 miles from where Trump himself was born, and like Trump is American by birth, does not stop him from using the tragedy to renew his call to ban Muslim refugees. Trump tells us that Muslim refugees represent the real threat and that the current immigration vetting process is subpar. But those claims are not only irrelevant in this case, they are exaggerated at best. Research on the topic demonstrates that since 2001, only three of the 784,000 resettled refugees (0.000004%) have been arrested on terrorism-related charges. During the same time period, there have been thousands of shootings by Americans in this country that have resulted in the deaths of more than 400,000 people. Terrorism is of course a real threat, and the growing influence of ISIS cannot be underestimated. But acts of terrorism by refugees are a disproportionately exaggerated threat. So if you are worried about your safety, focus less on refugees and more on guns.
The Orlando attacker was a disturbed individual, born and raised it this country, who purchased guns legally. He killed and injured fellow citizens as well as immigrants. He did not discriminate between the two. We must come to terms with this very difficult truth. This case is not about immigration. This case is about guns. It is also about a homophobic culture that makes room for violence against the LGBT community.
Congress’ flurry of prayers in the aftermath of each tragedy, quickly followed by a lack of action on gun regulations is offensive. Using political distractions to draw our attention away from the most pressing matters, all while accepting $3.7 million in NRA donations since 1998, makes a mockery of our democracy. We hope this tragedy will spark action. After all, gun law reforms cannot happen fast enough for the next victims.
Further Reading on E-International Relations
- Surveying the American Public on the Plight of Climate Refugees
- Jus Post Bellum and Responsibilities to Refugees and Asylum Seekers
- Why are South Koreans So Opposed to Accepting Refugees?
____________
Computed bonds broken and formed (isolated molecules, 298.15 K, bond dissociation enthalpies in kcal/mol, ±0.6 kcal/mol)

CSC1CCCCC1C=O + OO -> O + CSC1CCCCC1C(=O)O: ΔH -88.4 kcal/mol
  broken: H-C in CSC1CCCCC1C=O 89.6, O-O in OO 50.1
  formed: H-O in O 118.6, C-O in CSC1CCCCC1C(=O)O 109.5

O=C(O)c1cc(O)cc([N+](=O)[O-])c1 + F -> O=C(O)F + O=[N+]([O-])c1cccc(O)c1: ΔH 7.3 kcal/mol
  broken: C-C in O=C(O)c1cc(O)cc([N+](=O)[O-])c1 106.2, F-H in F 136.3
  formed: C-F in O=C(O)F 121.6, C-H in O=[N+]([O-])c1cccc(O)c1 113.6

C=CCOc1cccc(C=O)c1 + C -> C=CC + COc1cccc(C=O)c1: ΔH 3.8 kcal/mol
  broken: C-C in C=CCOc1cccc(C=O)c1 98.5, C-H in C 104.7
  formed: C-C in C=CC 101.1, C-H in COc1cccc(C=O)c1 98.3
____________
(end of the data)
- Competing Logics of Security toward Syrian Refugees in Turkey and Lebanon
- Opinion – Updating the 1951 Convention for Refugees
- Legal Representation for Asylum-Seekers and Refugees: Much Needed yet Sparse